Most people think that in normal times - i.e. when the Federal Funds Rate is well above zero - that the Fed is able to set that interest rate through open market operations. You don't hear a lot of people saying that OMOs have no effect on interest rates.
But that's exactly what's implied by the famous "Wallace Neutrality" paper, also known as Wallace (1979). Neil Wallace was a leading light of the "New Classical" or "freshwater" generation of macroeconomists who revolutionized the discipline in the 70s and 80s. He is one of the main intellectual predecessors of Steve Williamson, Randy Wright, and the rest of the current "New Monetarist" or "money search" movement.
Wallace shows that if the government works in a very specific way, then Open Market Operations can't change interest rates. Specifically, the government has to set fiscal policy to exactly cancel out monetary policy, by making sure that OMOs leave A) government consumption, B) taxes and transfers, and C) income distribution completely unchanged.
In other words, Wallace Neutrality is very much like the so-called "Sumner critique" of fiscal policy. It says that fiscal policy can cancel out monetary policy if it wants to. That makes sense, at least in an idealized world, and it implies that monetary policy is inextricably bound up with fiscal policy, which is interesting.
But I don't think Wallace Neutrality should be our jumping-off point or "base case" for thinking about how monetary policy works!
In a recent post about QE, John Cochrane wrote:
[S]tandard theory makes a pretty clear prediction about [QE's] effects [on interest rates]: zero. OK, then we dream up "frictions," and "segmentation," and "price pressure" or other stories.
The "standard theory" he's talking about is the Modigliani-Miller result. But Modigliani-Miller is about the value of firms, not of government bonds. So what he's really talking about is Wallace Neutrality, which bills itself explicitly as "A Modigliani-Miller Theorem for Open-Market Operations."
But Wallace neutrality is not Modigliani-Miller, for two reasons.
First, a sufficient condition for Modigliani-Miller to hold is the existence of frictionless complete markets. But that is not sufficient for Wallace Neutrality to hold - for that, you need a certain government policy rule. We can think about frictionless complete markets as a sort of "natural base case", and that sort of makes sense. But it doesn't really make sense to use a certain government policy rule as a "base case", especially when that policy rule seems nonsensical in the first place (Why the heck would the fiscal authority try to exactly cancel out the monetary authority's actions??). Modigliani-Miller seems deep and fundamental, while Wallace Neutrality seems more arbitrary and specific.
Second, the government is a policy-maker, not a price-taker. Its decisions create the overall economic environment in which agents act. So even a small departure from Wallace Neutrality-enforcing behavior, or from the other conditions required for Wallace Neutrality, will allow the Fed to target interest rates, simply by doing enough OMOs. See Miles Kimball on this point.
-- numbers from a calculation --
**Reaction enthalpies from bond strengths (calculated, isolated molecules, 298.15 K, bond dissociation enthalpies in kJ/mol, from a machine-learned potential, ±1.8 kJ/mol)**

C#CCC1CC=CCC1 + chloromethane, CCl -> propyne, C#CC + ClCC1CC=CCC1: ΔH -9.4 kJ/mol
  broken: C-C in C#CCC1CC=CCC1 526.2, C-Cl in chloromethane, CCl 349.7
  formed: C-C in propyne, C#CC 528.0, C-Cl in ClCC1CC=CCC1 357.3

C=CC=NCN + hydrogen, [H][H] -> ammonia, N + C=CC=NC: ΔH -64.1 kJ/mol
  broken: N-C in C=CC=NCN 298.2, H-H in hydrogen, [H][H] 435.4
  formed: N-H in ammonia, N 448.6, C-H in C=CC=NC 349.1

PCc1cccs1 + hydrogen, [H][H] -> thiophene, c1ccsc1 + methylphosphine, CP: ΔH -34.2 kJ/mol
  broken: C-C in PCc1cccs1 433.7, H-H in hydrogen, [H][H] 435.4
  formed: C-H in thiophene, c1ccsc1 493.2, C-H in methylphosphine, CP 410.1

[SiH3]CCCl + chloromethane, CCl -> CCC[SiH3] + chlorine, ClCl: ΔH 88.7 kJ/mol
  broken: C-Cl in [SiH3]CCCl 345.3, C-Cl in chloromethane, CCl 349.7
  formed: C-C in CCC[SiH3] 364.3, Cl-Cl in chlorine, ClCl 242.0

CCC#CCS + hydrogen chloride, Cl -> SCCl + ethylacetylene, C#CCC: ΔH 41.9 kJ/mol
  broken: C-C in CCC#CCS 486.1, Cl-H in hydrogen chloride, Cl 431.1
  formed: C-Cl in SCCl 318.0, C-H in ethylacetylene, C#CCC 557.3
Back to the page.
In other words, when someone says that Modigliani-Miller doesn't hold, it makes sense to ask "Why not?" But when someone says Wallace Neutrality does hold, it makes sense to ask "Why?"
Nice post Noah
ReplyDeleteIf Wallace Neutrality does not hold, then neither does monetary offset. The Sumner Critique is contradicted by Wallace (& Sargent). And it does not appear to operate in practice either.
ReplyDeleteI suppose that if fiscal policy is considered exogenous then monetary policy could be used to cancel it out and the Sumner effect would hold. If monetary policy is considered exogenous then fiscal policy could be used to cancel it out and the Wallace Neutrality would hold.
DeleteIf both try to cancel each other out (because they are targeting different things) you would get an interesting arms race
Doesn't the Fed "move last," so to speak?
DeleteYes. This is why it's occasionally possible to use monetary policy to shift employment, inflation, etc.
DeleteOf course, that assumes functional financial institutions too. Oops.
The game of chicken (& egg) between central bank and Treasury to my mind means that neither fiscal nor monetary policy can properly be considered exogenous. It's fun trolling market monetarists by pointing out that monetary offset implies fiscal dominance, though.
DeleteIt doesn't sound like Kimball agrees with you:
ReplyDelete[Theoretically modelling Wallace Neutrality departures] is worth many dissertations because it is not good enough to have a departure from Wallace neutrality in your model, it needs to be plausible as a description of why the real world departs from Wallace neutrality.
____________
# Computed acidities of CN(C)c1nccnc1C(N)=O (gas phase, 298.15 K, machine-learned potential, ±2 kJ/mol)

| ion formed | atom | deprotonation enthalpy (kJ/mol) |
| --- | --- | --- |
| CN(C)c1nccnc1C([NH-])=O | N | 1501 |
____________
The page goes on here.
It seems to be taking Wallace neutrality as the natural state.
Yep, we disagree.
DeleteWhy the heck would the fiscal authority try to exactly cancel out the monetary authority's actions
ReplyDeleteLet us take a weak form of Wallace neutrality: that fiscal policy can under looser conditions partially offset the effects of monetary policy. Conversely monetary policy can partially offset fiscal policy under loose conditions.
To answer your question: If, for example, democratically elected Congressmen thought it would be a good idea to enact spending cuts, caps and sequesters, shut down repair projects on the nations highways and threaten to default on the national debt and some pointed headed academic know nothing thought those policies were bat shit crazy then said pointy headed academic might be tempted to use monetary policy to partially offset and frustrate the policies of the democratically elected government. One can imagine a circumstance where monetary and fiscal authorities are so at odds they each seek to cancel the effects of the other's policies. Theoretically speaking of course.
I do think QE3 was done sort of as insurance against the debt ceiling clown show.
DeleteAlso look at Japan. They've been doing massive QE with some success but the recent sales tax negated it somewhat.
Yes, thishttp://macromarketmusings.blogspot.com/2014/07/revisiting-great-experiment-of-2013.html?m=1
DeleteIf money is neutral then MM and Wallace neutrality always hold in long run it seems. In short run I doubt MM holds and Wallace may if fiscal is offsetting exactly what monetary policy does.
ReplyDeleteMoney neutrality (real variables stay the same in long run regardless of MP) should imply that real interest rates stay the same I think. I think the same is true for nominal rates.
Asset purchasses by fed bring down rates in short term which increases ngdp and inflation. Higher ngdp and inflation increase rate back to where it was without asset purchase in long term. So rates in long run appear to not be affected by monetary policy anyway.
Well, I once spent about 50 hours studying this paper, and did a couple of blog posts on it, that for me were well received (by Miles, for instance, and Cohen-Setton). A far harder paper to nail than MM, but I think I sucked out some good intuitions.
ReplyDelete"Specifically, the government has to set fiscal policy to exactly cancel out monetary policy, by making sure that OMOs leave A) government consumption, B) taxes and transfers, and C) income distribution completely unchanged."
I mean, he does assume real fiscal policy is held constant, but that seems perfectly fine, as no one argues that real fiscal policy can't have a huge effect.
I think the problem with interpreting this model literally to the real world is at least that it treats all investors (people) as too skilled and knowledgeable, in fact perfectly skilled and knowledgeable, so that as soon as any asset's fundamentals, its risk-adjusted return, goes above normal, they immediately pounce on it and push it back down. So, in other words, it treats any "good deal" like a perfect, and perfectly obvious, arbitrage. But a good deal, an above average risk-adjusted return, is not at all a perfect arbitrage. It can still have great risk, and it is only an above average risk-adjusted return to you personally so long as it's not in a quantity that too unbalances your portfolio.
Another issue is that the model does assume that any QE the central bank does will 100% be reversed at some time in the future, with perfect certainty. In the RW investors can't be so certain of that.
For details on my thoughts, see:
Ok, I'll add to this. Wallace neutrality (WN) assumes that private investors will just completely undo whatever the Fed does, just like in MM private investors just completely undo whatever the firm does.
DeleteBut this assumption is based on a few things which will far from perfectly hold in the real world – just like MM is (well acknowledged everywhere in academia, practice, and by its authors) to be based on some things which will far from hold in the real world.
With regard to WN:
1) You assume the central bank will at some time in the future 100% undo the QE.
2) You assume that you, and all 100% of your fellow investors, are perfectly skilled, rational, and informed.
3) You assume that markets are 100% complete (you can synthetically construct any asset), and frictionless.
Because of these, there really is a perfect arbitrage if WN doesn't hold, that investors will immediately jump on until it disappears. But in the RW there isn't a perfect arbitrage that all investors will immediately jump on until it disappears. What you'll get, all other things equal, is that some assets will now become better deals, better risk adjusted returns; that may make some savvy investors hold more of them, but it won't be nearly enough to push prices to Wallace neutrality.
"First, a sufficient condition for Modigliani-Miller to hold is the existence of frictionless complete markets. But that is not sufficient for Wallace Neutrality to hold - for that, you need a certain government policy rule."
ReplyDeleteActually, the model Wallace uses to illustrate the neutrality of open market operations is one with frictions - it's an OG model. So apparently lack of frictions isn't necessary for neutrality.
DeleteBy no frictions I meant no trading costs, no information gathering and analysis costs of time and money, no delayed action due to time to realize and analyze,...
<<<
# Enthalpies of isomers, calculated (gas phase, 298.15 K, ±1.7 kJ/mol)

## C15H18N4

isomer	ΔH relative to the lowest isomer listed (kJ/mol)
C=Cc1cnc(/C(CN(C)C)=N/c2ccccc2)[nH]1	0.0
C=Cc1cnc(/C(CN(C)C)=N\c2ccccc2)[nH]1	6.8

## C9H17N

isomer	ΔH relative to the lowest isomer listed (kJ/mol)
NC[C@@H]1CC[C@H]2CCC[C@H]21	0.0
C=C[C@@H]1CCCC[C@H]1CN	50.6
NC[C@@H]1CCC[C@H]1C1CC1	98.4
C=C[C@@H]1CCC[C@H]1N(C)C	117.2
C=C(C)C[C@@H](CN)C1CC1	146.6
CC(C)(C)[N@@]1C[C@@H]1C1CC1	192.9
CN(C)CC#CC(C)(C)C	201.0
CN(C)[C@@H]1C[C@H]1C1CCC1	212.8

## C7H7NO

isomer	ΔH relative to the lowest isomer listed (kJ/mol)
Cc1cncc(C=O)c1	0.0
C=Cc1cncc(O)c1	42.4
CCc1ccc(C#N)o1	51.8
CC#Cc1cc(C)on1	246.8
C#CCc1cc(C)no1	263.5


Calculated positions (Å), relaxed positions (Å), forces (kJ/mol/Å, ±0.9) and work on the way back, half of force times distance (kJ/mol), distorted molecules. Atoms in the order of the SMILES, hydrogens last

## CO/C=C/CCCO

atom,x (Å),y (Å),z (Å),x0 (Å),y0 (Å),z0 (Å),Fx (kJ/mol/Å),Fy (kJ/mol/Å),Fz (kJ/mol/Å),work (kJ/mol)
C1,0.352,-3.079,0.229,0.352,-3.079,0.229,-0.6,-0.8,2.7,0.0
O2,1.437,-2.227,0.541,1.437,-2.227,0.541,-2.6,0.1,-2.7,0.0
C3,1.337,-0.958,0.084,1.337,-0.958,0.084,6.2,-5.1,5.5,0.0
C4,0.338,-0.411,-0.617,0.338,-0.411,-0.617,30.5,18.8,9.5,0.0
C5,0.373,1.017,-1.079,0.373,1.017,-1.079,268.5,137.2,100.2,0.0
C6,-0.802,1.866,-0.589,-0.802,1.866,-0.589,37.0,17.8,12.2,0.0
C7,-0.848,2.046,0.920,-0.848,2.046,0.920,-3.7,1.1,1.6,0.0
O8,-1.255,0.878,1.614,-1.255,0.878,1.614,-0.7,-1.9,0.1,0.0
H9,0.598,-4.050,0.645,0.598,-4.050,0.645,-0.6,0.4,0.0,0.0
H10,-0.574,-2.711,0.676,-0.574,-2.711,0.676,0.6,-0.1,-0.3,0.0
H11,0.221,-3.161,-0.851,0.221,-3.161,-0.851,0.6,-0.4,-1.4,0.0
H12,2.214,-0.385,0.360,2.214,-0.385,0.360,-4.1,0.9,-1.8,0.0
H13,-0.532,-0.997,-0.887,-0.532,-0.997,-0.887,-2.8,5.0,-3.4,0.0
H14,0.379,1.035,-2.172,0.379,1.035,-2.172,26.6,13.6,7.5,0.0
H15,1.591,1.617,-0.660,1.310,1.478,-0.756,-355.0,-176.7,-123.8,68.1
H16,-0.730,2.855,-1.050,-0.730,2.855,-1.050,-0.8,-2.5,0.3,0.0
H17,-1.745,1.426,-0.916,-1.745,1.426,-0.916,0.9,-8.0,-2.9,0.0
H18,-1.577,2.811,1.181,-1.577,2.811,1.181,-1.3,-0.3,-0.3,0.0
H19,0.130,2.386,1.281,0.130,2.386,1.281,0.7,-0.2,-3.5,0.0
H20,-0.630,0.184,1.390,-0.630,0.184,1.390,0.7,1.2,0.8,0.0

Sum of the work: 68.1 kJ/mol. Energy above the relaxed shape: 92.4 kJ/mol

## CC(=O)O[C@H](C)O[N+](=O)[O-]

atom,x (Å),y (Å),z (Å),x0 (Å),y0 (Å),z0 (Å),Fx (kJ/mol/Å),Fy (kJ/mol/Å),Fz (kJ/mol/Å),work (kJ/mol)
C1,0.586,0.722,-2.420,0.622,0.758,-2.510,6.3,266.3,-548.6,29.6
C2,0.875,0.193,-1.150,0.878,0.129,-1.177,84.1,-261.3,167.1,6.2
O3,1.940,-0.234,-0.776,1.937,-0.263,-0.767,40.6,45.6,18.2,-0.6
O4,-0.241,-0.002,-0.452,-0.272,0.041,-0.462,-100.1,-1.5,52.8,1.3
C5,-0.093,-0.498,0.883,-0.129,-0.426,0.873,-163.7,368.4,-126.3,16.8
C6,-0.470,-1.843,0.998,-0.364,-1.909,0.957,314.5,-634.4,-24.5,38.1
O7,-1.133,0.147,1.596,-1.172,0.181,1.613,-181.1,106.9,132.2,6.5
N8,-1.016,1.557,1.888,-0.956,1.565,1.861,582.6,-34.2,-238.3,20.6
O9,-1.919,2.111,2.362,-1.897,2.082,2.385,-131.8,8.2,54.2,-0.9
O10,0.148,1.997,1.557,0.104,2.030,1.535,-314.9,-59.9,104.3,4.8
H11,0.226,1.813,-2.305,0.252,1.770,-2.365,30.8,-165.7,-29.1,4.8
H12,1.558,0.773,-3.095,1.542,0.773,-3.083,-186.7,-11.6,156.1,2.4
H13,-0.191,0.138,-3.072,-0.145,0.196,-3.039,120.6,99.3,163.4,8.3
H14,0.838,-0.169,1.198,0.840,-0.125,1.255,166.5,1.0,92.6,2.8
H15,0.404,-2.445,0.371,0.401,-2.412,0.371,-200.5,127.2,134.1,2.4
H16,-1.392,-2.216,0.570,-1.346,-2.153,0.561,-24.1,67.4,5.3,1.5
>>>
Back to the piece.
DeleteI wasn't aware that OG (overlapping generations?) was a friction?
The demographic OLG structure prevents agents from different generations to trade, this is a friction or markets incompleteness. Money (or any other transferable store of value) helps to overcome this problem and is a bubble in the model (Samuelson, 1958).
DeleteI actually agree with Cochrane, coming at it from a different point of view:
QE affects short interest rates, not long. "Printing money" affects long term rates, however the direction of impact depends on the relative strengths of the income/inflation effect (low today, so don't rise with expansionary) and the liquidity effect (high today, so rates would fall with expansionary policy). In the 1970s, the income/inflation effect would have dominated.
Good post.
ReplyDeleteMaybe this is a better explanation (from my new blog post):
ReplyDeleteIn Wallace's model, the government is like a big MM firm. And the citizens are shareholders of the government. When the government does the Wallace version of a QE, it basically is like it borrows more money (really lends, but let's go with this example for now). That makes its citizens overall debt level higher than they like, so they borrow less by an equal amount to get back to their optimal overall debt level. The total demand for debt in the market remains unchanged. Government demand goes up by X, and private demand goes down by X, so the interest rate remains the same.
In Wallace, all people are perfectly expert, with perfect public information, can do all analysis and information gathering and digesting instantly, at zero cost, and are perfect rational optimizers. They start the model in equilibrium with their optimal level of debt, and if the government, that they're "shareholders" in, borrows more, then they just instantly borrow less by an equal amount. So, interest rates don't change.
More specifically in Wallace, as I remember it, there is a single consumption good. I called it C's. People save some of their C's for period two of their two period lives. The government's "QE" is to print dollars and exchange them for C's, which it will store for one period. Then it will sell all of those C's back again out into the market for dollars – with 100% certainty. That's their plan, everyone knows it, and they're going to stick to it.
The people own the government. They're its shareholders; they get dividends in the form of government transfer payments, so when this government "firm" saves more C's, by selling newly printed dollars to get C's, and puts them into storage, then the people's overall savings goes up – up above their optimum that they had settled on in equilibrium.
So they sell C's out of their private stores in an equal quantity to compensate. The total demand overall for the market to save C's for the future does not change, and so the interest rate doesn't either. And that's the thinking; that's why it works in Wallace's model. That's why you can prove no change when you do the math in this model.
But why wouldn't this work in the real world?
Well, first off, people are far from perfectly expert (especially in the super complex modern world), with perfect public information that they can gather, digest, and analyze at zero time, effort, or money cost.
So, when the government "firm" starts to borrow a lot more, almost no one thinks, MM style, or Wallace style, I'm going to start selling some of my bonds to compensate in equal measure as I see them doing that. And so total borrowing in the market does, in fact, go up, and so do market interest rates. And vice-versa, when the government starts to lend more. People just don't react that way. And it won't be nearly enough if a savvy minority do. They won't control enough money to drive us to Wallace neutrality.
It's like in Miller and Modigliani's model, if the firms start borrowing a lot more, but the shareholders are mostly not really paying attention, and/or don't know well the implications, so for the most part they don't borrow any less to compensate. In that case, aggregate demand for borrowing would not remain unchanged. The aggregate demand curve for borrowing would, in fact, shift out, and the interest rate would rise.
I am disappointed - I thought you were going to discuss an even more fundamental question than that, which has troubled me for years!
ReplyDeleteIn normal times, the central bank balance sheet is a tiny fraction of the overall banking system balance sheet. I have never understood how any interest rate change that the central bank tries to make away from the market equilibrium is not simply overwhelmed by the effects of a significant change in the underlying interest rate on the huge stock of loans and deposits on the banking system balance sheet. In the early days of economic blogging, I had a long and inconclusive discussion of this with jkh (here: http://blogs.cfr.org/setser/2007/05/11/rising-deficit-in-the-us-rising-surplus-in-china/ ), and I felt a little vindicated by the fact that central banks expanded their balance sheets massively as they held interest rates at zero.
Perhaps the explanation is that central banks have limited power to "set" interest rates by market operations in normal times.
ReplyDeleteDo economic models and rules apply for every national economy in the same manner?
Do models and rules that work for the U.S. economy apply only to the U.S. economy because it is the printer of the world's reserve currency?